New Video Of Greta Thunberg’s Detention Sparks Allegations Of A ‘Staged’ Incident

New video that showed law enforcement officials detaining far-Left climate activist Greta Thunberg this week at an anti-energy protest in Europe sparked allegations that the entire situation was “staged” for the media.

The 20-year-old and her cohorts were protesting the planned demolition of the coal mining town Lutzerath in western Germany to make way for an expanded coal mining operation. The demonstration comes as the continent deals with an energy crisis sparked by Russia’s war in Ukraine.

Thunberg was initially seen smiling as German police picked her up and carried her away. However, video later emerged that showed the moments before Thunberg was carried off by police.

The footage showed the police effectively allowing the media to take pictures and film Thunberg before they removed her from the area.

Several major Twitter accounts claimed that the situation looked “staged” for the media.

LMFAO Greta literally staged being arrested for the cameras.

— Greg Price (@greg_price11) January 17, 2023

Yes, the Greta Thunberg arrest was staged for the establishment media.

— Ian Miles Cheong (@stillgray) January 17, 2023

This is how the fake arrest of Greta Thunberg was done.

Mainstream media will show only one photo where policemen are carrying her. Let me know if any mainstream media has covered this video!

— Vijay Patel🇮🇳 (@vijaygajera) January 18, 2023

“Greta Thunberg was part of a group of activists who rushed towards the ledge,” a police spokesperson told Reuters. “However, she was then stopped and carried by us with this group out of the immediate danger area to establish their identity.”

“There is no reason to hold them for days,” the spokesperson added. “It might take hours or they will go immediately.”

Thunberg was eventually released by police.

“Yesterday I was part of a group that peacefully protested the expansion of a coal mine in Germany,” Thunberg tweeted Wednesday. “We were kettled by police and then detained but were let go later that evening. Climate protection is not a crime.”

Yesterday I was part of a group that peacefully protested the expansion of a coal mine in Germany. We were kettled by police and then detained but were let go later that evening.

Climate protection is not a crime.#LuetziBleibt #LuetziLebt #KeepItInTheGround #ClimateJustice

— Greta Thunberg (@GretaThunberg) January 18, 2023

Germany has expanded its use of coal to the highest levels in more than half a decade after Russia clamped down on natural gas exports to Europe.

Part of the increased demand for energy comes from France, where nuclear reactor outages have caused issues.

Germany has had to extend “the lives of Germany’s nuclear power facilities” despite the country’s desire to move away from the clean energy source.

During a speech several years ago, Thunberg repeatedly condemned adults by dramatically saying, “how dare you!” as she complained about how the world works.

-- calculated results --
'''
# Crystal structure (computed, ±0.05 eV per atom)

### Y2RuAl
Space group P4/mmm (No. 123), 4 atoms in the conventional cell
Cell: a = 4.873 Å, c = 3.558 Å
Y ×2 at 0.5000 0.0000 0.0000; neighbours 4 Ru at 3.02 Å, 4 Al at 3.02 Å, 6 Y at 3.45–3.56 Å
Al ×1 at 0.0000 0.0000 0.5000; neighbours 8 Y at 3.02 Å
Ru ×1 at 0.5000 0.5000 0.5000; neighbours 8 Y at 3.02 Å, 2 Ru at 3.56 Å
Volume 84.5 Å³ per formula unit, formation energy -1.44 eV per formula unit


# Polymorphs of Y2RuAl (±0.6 kcal/mol)

a) Fm-3m, 85.0 Å³ per formula unit, relative energy 0.3 kcal/mol
   Y: 4 Ru at 3.02 Å, 4 Al at 3.02 Å, 6 Y at 3.49 Å
   Al: 8 Y at 3.02 Å
   Ru: 8 Y at 3.02 Å
b) P4/mmm, 84.5 Å³ per formula unit, relative energy 0.0 kcal/mol
   Y: 4 Ru at 3.02 Å, 4 Al at 3.02 Å, 6 Y at 3.45–3.56 Å
   Al: 8 Y at 3.02 Å
   Ru: 8 Y at 3.02 Å, 2 Ru at 3.56 Å


# T2RuZn, T = Pm, Sm, Dy, Ho, Er and Lu, space group Fm-3m (No. 225) (±0.05 eV per atom)

compound  a (Å)  volume per formula unit (Å³)  formation energy from the elements (eV per formula unit)
Pm2RuZn   7.036  87.1                          -1.12
Sm2RuZn   7.003  85.9                          -1.15
Dy2RuZn   6.886  81.6                          -1.43
Ho2RuZn   6.858  80.6                          -1.53
Er2RuZn   6.831  79.7                          -1.56
Lu2RuZn   6.760  77.2                          -1.56


# Crystal structure (±0.05 eV/atom)

### ZrNbRu2
Space group Fm-3m (No. 225), 16 atoms in the conventional cell
Cell: a = 6.385 Å
Zr ×4 at 0.0000 0.5000 0.5000
Nb ×4 at 0.5000 0.0000 0.0000
Ru ×8 at 0.7500 0.7500 0.7500
Volume 65.1 Å³ per formula unit, formation energy -0.441 eV/atom
Same arrangement of atoms: ScCu2Cd, BeCrMn2, YbLuPt2, LiAu2Al


# Li2S with sulfides of the alkali metals (±0.07 eV)

element: Na, K, Rb
reaction: Na2S + Li2S -> 2 NaLiS, K2S + Li2S -> 2 KLiS, Rb2S + Li2S -> 2 RbLiS
reaction energy per formula unit formed (eV): -0.03, -0.14, -0.11
change in volume (%): -9.4, -12.8, -13.9


# BaS with sulfides of group 4 (±15 kJ/mol)

element,reaction,reaction energy per formula unit formed (kJ/mol)
Ti,TiS2 + 2 BaS → Ba2TiS4,-50
Zr,ZrS2 + 2 BaS → Ba2ZrS4,-46
Hf,HfS2 + 2 BaS → Ba2HfS4,-49


# Ag2S with sulfides of group 14 (±8 kcal/mol)

| element | reaction | energy per formula unit of product (kcal/mol) | change in volume (%) |
| --- | --- | --- | --- |
| Si | SiS2 + 4 Ag2S ⟶ Ag8SiS6 | -20 | -3.9 |
| Ge | GeS2 + 4 Ag2S ⟶ Ag8GeS6 | -20 | -3.4 |
| Sn | SnS2 + 4 Ag2S ⟶ Ag8SnS6 | -10 | 0.9 |


# Bi2S3 with sulfides of the lanthanides (±30 kJ/mol)

| element | reaction | energy per formula unit of product (kJ/mol) | change in volume (%) |
| --- | --- | --- | --- |
| La | 2 La2S3 + Bi2S3 → La4Bi2S9 | 21 | −1.4 |
| Nd | 2 Nd2S3 + Bi2S3 → Nd4Bi2S9 | 36 | −1.6 |
| Dy | 2 Dy2S3 + Bi2S3 → Dy4Bi2S9 | 54 | −1.8 |


# FeS with sulfides of the 3d metals (±2 kcal/mol)

| element | reaction | reaction energy per formula unit formed (kcal/mol) |
| --- | --- | --- |
| Co | CoS + FeS → CoFeS2 | 0 |
| Ni | NiS + FeS → NiFeS2 | 1 |
| Cu | CuS + FeS → CuFeS2 | -9 |
| Zn | ZnS + FeS → ZnFeS2 | 1 |


# Crystal structures (±0.7 kcal/mol per atom)

MoSI
Space group F-43m (No. 216), 48 atoms in the conventional cell
Cell: a = 10.298 Å
Mo ×16 at 0.9045 0.4045 0.4045
S ×16 at 0.6286 0.6286 0.1286
I ×16 at 0.1257 0.6257 0.1257
Volume 68.2 Å³ per formula unit, formation energy −49 kcal/mol

CuEuTmS3
Space group Cmcm (No. 63), 24 atoms in the conventional cell
Cell: a = 3.888 Å, b = 12.781 Å, c = 9.969 Å
'''
-- end --

“My message is that we’ll be watching you. This is all wrong, I shouldn’t be up here, I should be back in school on the other side of the ocean,” Thunberg began. “Yet, you all come to us young people for hope, how dare you. You have stolen my dreams and my childhood with your empty words and yet I’m one of the lucky ones. People are suffering, people are dying. Entire ecosystems are collapsing. We are in the beginning of a mass extinction and all you can talk about is money and fairytales of eternal economic growth.”

“You are failing us but the young people are starting to understand your betrayal,” she said. “The eyes of all future generations are upon you and if you choose to fail us I say we will never forgive you. We will not let you get away with this. Right here, right now, is where we draw the line the world is waking up, and change is coming whether you like it or not.”

Related: GRETA SNAPS: ‘Change Everything,’ ‘Climate Crisis’ About ‘Colonial, Racist, And Patriarchal Systems Of Oppression,’ Fossil Fuel ‘Literally’ Killing Us

Biden Attorney Interviewed By Feds In Docs Review – But No ‘302’ Summary: Report

Federal investigators reportedly interviewed a personal attorney to President Joe Biden, but did not use a form to summarize the interview.

Patrick Moore, the attorney identified as the one who initially found classified materials while packing up Biden’s former think tank office, spoke with a team led by U.S. Attorney John Lausch during the initial review of the president’s handling of documents, sources told CNN. The report said Lausch’s team not using a “302” form to memorialize the interview underscored the informal nature of the inquiry at the time. The report also stressed that all statements made to a U.S. attorney’s office carry the same legal weight.

A “source briefed on the matter” said Moore gave non-classified personal documents to the National Archives that included speeches and reference material sent from the Penn Biden Center to the attorney’s law office in Boston, per the report.

Attorney General Merrick Garland announced last week he appointed former U.S. Attorney Robert Hur as special counsel to take over what is now a criminal investigation. Hur is investigating whether there were any violations of law in connection to classified documents found in Biden’s former Penn Biden Center office in Washington, D.C., and in his home in Wilmington, Delaware.

The new report said Hurr is still putting together a team and may reinterview some witnesses.

-- calculated results --
<<<
## Lowest-energy products of mixtures of solids, 0 K (computed)

BBr3 + TbBr3: no products of lower energy found
KF + Rb: no products of lower energy found
BeI2 + TcI4: no products of lower energy found
WBr6 + 3 Fe = W + 3 FeBr2   −4.20 ± 0.2 eV

* * *

# Relaxed crystal structures (calculated, from a machine-learned potential, ±5 kJ/mol per atom)

### LiB6H6
Space group P2_1/c (No. 14), 52 atoms in the conventional cell
Cell: a = 6.649 Å, b = 9.279 Å, c = 9.456 Å, β = 131.47 °
Li ×4 at 0.3606 0.8384 0.2759
B ×4 at 0.1867 0.5901 0.2059
B ×4 at 0.0524 0.8230 0.4916
B ×4 at 0.2545 0.4086 0.1931
B ×4 at 0.8374 0.6175 0.0290
B ×4 at 0.3120 0.5472 0.0938
B ×4 at 0.9610 0.4520 0.1534
H ×4 at 0.9462 0.4211 0.2690
H ×4 at 0.5359 0.5776 0.1640
H ×4 at 0.0859 0.6972 0.4847
H ×4 at 0.3202 0.6516 0.3539
H ×4 at 0.5620 0.8449 0.1704
H ×4 at 0.7205 0.7014 0.0478
Volume 109.3 Å³ per formula unit, formation energy -409 kJ/mol

### YZrF7
Space group P2_1 (No. 4), 18 atoms in the conventional cell
Cell: a = 6.008 Å, b = 5.736 Å, c = 8.175 Å, β = 103.03 °
Y ×2 at 0.8470 0.8015 0.3129
Zr ×2 at 0.6846 0.7937 0.7743
F ×2 at 0.0400 0.5972 0.5187
F ×2 at 0.5616 0.0546 0.2342
F ×2 at 0.5678 0.5311 0.2454
F ×2 at 0.0677 0.5323 0.2089
F ×2 at 0.7344 0.7997 0.0241
F ×2 at 0.6369 0.7912 0.5243
F ×2 at 0.0997 0.0222 0.2094
Volume 137.2 Å³ per formula unit, formation energy -3636 kJ/mol

### TlSr2CaCu2O7
Space group P4/mmm (No. 123), 13 atoms in the conventional cell
Cell: a = 3.721 Å, c = 12.098 Å
Sr ×2 at 0.5000 0.5000 0.2080
Ca ×1 at 0.5000 0.5000 0.5000
Tl ×1 at 0.0000 0.0000 0.0000
Cu ×2 at 0.0000 0.0000 0.3590
O ×4 at 0.5000 0.0000 0.6286
O ×2 at 0.0000 0.0000 0.8303
O ×1 at 0.5000 0.5000 0.0000
Volume 167.5 Å³ per formula unit, formation energy -2404 kJ/mol

### Li3H3N2
Space group Pm (No. 6), 8 atoms in the conventional cell
Cell: a = 3.673 Å, b = 3.399 Å, c = 5.155 Å, β = 90.04 °
Li ×1 at 0.4565 0.0000 0.7641
Li ×1 at 0.9627 0.5000 0.6827
Li ×1 at 0.6180 0.0000 0.3295
H ×2 at 0.0368 0.2319 0.0800
H ×1 at 0.3120 0.5000 0.3752
N ×1 at 0.9310 0.0000 0.9797
N ×1 at 0.4841 0.5000 0.5329
Volume 64.4 Å³ per formula unit, formation energy -404 kJ/mol

### MgGa4H6P6O18
Space group P1 (No. 1), 35 atoms in the conventional cell
Cell: a = 7.085 Å, b = 8.096 Å, c = 8.402 Å, α = 70.15 °, β = 89.42 °, γ = 83.51 °
Mg ×1 at 0.5552 0.1550 0.5799
Ga ×1 at 0.6597 0.4205 0.2031
Ga ×1 at 0.0499 0.6422 0.6959
Ga ×1 at 0.4538 0.6894 0.6641
Ga ×1 at 0.9980 0.3350 0.2593
P ×1 at 0.7905 0.3501 0.7829
P ×1 at 0.3149 0.3581 0.9827
P ×1 at 0.1492 0.0424 0.5992
P ×1 at 0.7268 0.8872 0.4045
P ×1 at 0.7180 0.7765 0.9094
P ×1 at 0.3090 0.5463 0.3797
H ×1 at 0.7594 0.9080 0.2359
H ×1 at 0.3405 0.7048 0.2581
H ×1 at 0.3487 0.2470 0.8887
H ×1 at 0.7515 0.9261 0.9448
H ×1 at 0.8210 0.2600 0.9554
H ×1 at 0.9931 0.0469 0.6975
O ×1 at 0.7358 0.2184 0.7071
O ×1 at 0.2774 0.5502 0.8580
O ×1 at 0.2146 0.8414 0.6437
O ×1 at 0.6847 0.0699 0.4162
O ×1 at 0.1328 0.4902 0.3233
O ×1 at 0.5794 0.8447 0.7556
O ×1 at 0.5534 0.7850 0.4488
O ×1 at 0.0875 0.1169 0.4137
O ×1 at 0.1362 0.3066 0.0783
O ×1 at 0.6330 0.4978 0.7684
O ×1 at 0.9763 0.4215 0.7155
O ×1 at 0.4892 0.3292 0.0961
O ×1 at 0.2983 0.1367 0.6446
O ×1 at 0.9039 0.7798 0.5023
O ×1 at 0.9084 0.6921 0.8731
O ×1 at 0.4921 0.4165 0.3890
O ×1 at 0.2837 0.5717 0.5513
O ×1 at 0.6243 0.6609 0.0652
Volume 450.2 Å³ per formula unit, formation energy -6606 kJ/mol

### CoH17CN8O8
Space group Cc (No. 9), 140 atoms in the conventional cell
>>>

The documents, some of which have “top secret” materials, date back to Biden’s time as vice president. Although the first batch of documents was reportedly found in early November, days before the 2022 midterm elections, the discovery did not become public until last week.

According to a timeline provided by Biden’s personal legal team, Biden’s personal attorneys immediately reached out to the National Archives on the day of the initial discovery on November 2. Biden’s personal attorneys “anticipated” the agency would notify the Justice Department, and, on November 10, the Justice Department informed them it had launched its assessment, the timeline added.

Among Biden aides already interviewed by federal investigators was Kathy Chung, an executive assistant to Biden while he was vice president who is now an aide to Defense Secretary Lloyd Austin, according to NBC News. That report said Chung helped pack up Biden’s vice presidential office in January 2017.

Richard Sauber, special counsel to the president, said on Friday he personally traveled to Biden’s home in Wilmington on Thursday to “facilitate” the transfer of a document with classified markings to the Justice Department because he had a security clearance, whereas Biden’s personal attorneys who were conducting searches did not. Sauber said five additional pages with classified markings were discovered while he was transferring the original document to Justice Department officials who “accompanied” him.

House Republicans began an investigation of their own into the growing documents scandal and a government watchdog group filed an ethics complaint over Biden’s use of White House lawyers in response to the controversy.

Sauber has said the White House is “fully” cooperating with the National Archives and Justice Department. Biden told reporters last week he was “surprised” to learn about the classified documents discovery, and claimed he did not know what was in the records. “People know I take classified documents or classified information seriously,” Biden claimed.